To do.
Repeat everything further down word for word.

Input.
/*
Crystal structure (computed, ±0.7 kcal/mol per atom)

Cs2Pt3Se4
Space group Fmmm (No. 69), 36 atoms in the conventional cell
Cell: a = 6.579 Å, b = 11.277 Å, c = 13.581 Å
Cs ×8 at 0.5000 0.0000 0.1482
Pt ×8 at 0.2500 0.2500 0.5000
Pt ×4 at 0.5000 0.5000 0.0000
Se ×16 at 0.0000 0.6676 0.3841
Volume 251.9 Å³ per formula unit, formation energy -159 kcal/mol

* * *

Relaxed crystal structures (computed, ±0.7 kcal/mol per atom)

Ca3Ga2Si3O12
Space group Ia-3d (No. 230), 160 atoms in the conventional cell
Cell: a = 11.937 Å
Ca ×24 at 0.7500 0.1250 0.5000; neighbours 8 O at 2.34–2.48 Å
Ga ×16 at 0.2500 0.2500 0.2500; neighbours 6 O at 1.98 Å
Si ×24 at 0.0000 0.2500 0.8750; neighbours 4 O at 1.64 Å
O ×96 at 0.5479 0.1541 0.5388; neighbours 1 Si at 1.64 Å, 1 Ga at 1.98 Å, 2 Ca at 2.34–2.48 Å
Volume 212.6 Å³ per formula unit, formation energy −1452 kcal/mol
Same arrangement of atoms: Li3Cr2As3O12, Ca3Al2Ge3O12, Al2W3Si3O12, Mn3Al2Si3O12

Ca2GaSi2O7
Space group P1 (No. 1), 24 atoms in the conventional cell
Cell: a = 4.963 Å, b = 7.700 Å, c = 7.989 Å, α = 86.64 °, β = 86.10 °, γ = 89.54 °
Ca ×1 at 0.4802 0.1711 0.3208; neighbours 8 O at 2.36–3.11 Å
Ca ×1 at 0.5104 0.8337 0.6598; neighbours 7 O at 2.29–2.94 Å
Ca ×1 at 0.4863 0.6577 0.1755; neighbours 8 O at 2.32–3.11 Å
Ca ×1 at 0.4759 0.3304 0.8172; neighbours 7 O at 2.38–2.83 Å
Ga ×1 at 0.0130 0.9919 0.0184; neighbours 4 O at 1.81–1.84 Å
Ga ×1 at 0.8742 0.5035 0.5191; neighbours 3 O at 2.03–2.31 Å
Si ×1 at 0.0081 0.6588 0.8749; neighbours 4 O at 1.58–1.66 Å
Si ×1 at 0.9339 0.3486 0.1012; neighbours 4 O at 1.59–1.67 Å
Si ×1 at 0.0408 0.1254 0.6461; neighbours 4 O at 1.59–1.67 Å
Si ×1 at 0.0414 0.8619 0.3702; neighbours 4 O at 1.60–1.68 Å
O ×1 at 0.1944 0.0624 0.8181; neighbours 1 Si at 1.66 Å, 1 Ga at 1.84 Å, 2 Ca at 2.50–2.67 Å
O ×1 at 0.2180 0.9418 0.1977; neighbours 1 Si at 1.67 Å, 1 Ga at 1.83 Å, 2 Ca at 2.49–2.56 Å
O ×1 at 0.7789 0.1658 0.0696; neighbours 1 Si at 1.65 Å, 1 Ga at 1.81 Å, 2 Ca at 2.41–2.83 Å
O ×1 at 0.7621 0.4234 0.2579; neighbours 1 Si at 1.60 Å, 1 Ga at 2.31 Å, 2 Ca at 2.35–2.41 Å
O ×1 at 0.8521 0.7809 0.0131; neighbours 1 Si at 1.64 Å, 1 Ga at 1.82 Å, 1 Ca at 2.33 Å
O ×1 at 0.9393 0.7328 0.6947; neighbours 1 Si at 1.58 Å, 2 Ca at 2.29–2.94 Å
O ×1 at 0.1720 0.3120 0.5824; neighbours 1 Si at 1.62 Å, 1 Ga at 2.14 Å, 2 Ca at 2.50–2.77 Å
O ×1 at 0.1490 0.6641 0.3904; neighbours 1 Si at 1.61 Å, 1 Ga at 2.03 Å, 1 Ca at 2.32 Å
O ×1 at 0.1741 0.9936 0.5030; neighbours 2 Si at 1.67 Å, 2 Ca at 2.41–2.44 Å
O ×1 at 0.8720 0.4646 0.9254; neighbours 2 Si at 1.66 Å, 2 Ca at 2.46–3.11 Å
O ×1 at 0.3290 0.6464 0.8939; neighbours 1 Si at 1.61 Å, 3 Ca at 2.42–2.63 Å
O ×1 at 0.2517 0.3277 0.1108; neighbours 1 Si at 1.59 Å, 3 Ca at 2.36–2.89 Å
O ×1 at 0.7211 0.1134 0.6692; neighbours 1 Si at 1.59 Å, 3 Ca at 2.38–3.11 Å
O ×1 at 0.7219 0.8879 0.3707; neighbours 1 Si at 1.60 Å, 3 Ca at 2.48–2.75 Å
Volume 152.0 Å³ per formula unit, formation energy −849 kcal/mol

Ca2Ga2SiO7
Space group P2_1 (No. 4), 24 atoms in the conventional cell
Cell: a = 5.100 Å, b = 7.770 Å, c = 7.811 Å, β = 90.66 °
Ca ×2 at 0.9790 0.6504 0.9314; neighbours 7 O at 2.39–2.82 Å
Ca ×2 at 0.0037 0.3323 0.5996; neighbours 8 O at 2.41–2.75 Å
Ga ×2 at 0.4956 0.4983 0.2598; neighbours 4 O at 1.81–1.84 Å
Ga ×2 at 0.5325 0.8596 0.1063; neighbours 4 O at 1.78–1.86 Å
Si ×2 at 0.5618 0.1451 0.3931; neighbours 4 O at 1.59–1.65 Å
O ×2 at 0.3089 0.5233 0.7540; neighbours 1 Si at 1.63 Å, 1 Ga at 1.86 Å, 2 Ca at 2.40–2.46 Å
*/

Result.
Crystal structure (computed, ±0.7 kcal/mol per atom)

Cs2Pt3Se4
Space group Fmmm (No. 69), 36 atoms in the conventional cell
Cell: a = 6.579 Å, b = 11.277 Å, c = 13.581 Å
Cs ×8 at 0.5000 0.0000 0.1482
Pt ×8 at 0.2500 0.2500 0.5000
Pt ×4 at 0.5000 0.5000 0.0000
Se ×16 at 0.0000 0.6676 0.3841
Volume 251.9 Å³ per formula unit, formation energy -159 kcal/mol

* * *

Relaxed crystal structures (computed, ±0.7 kcal/mol per atom)

Ca3Ga2Si3O12
Space group Ia-3d (No. 230), 160 atoms in the conventional cell
Cell: a = 11.937 Å
Ca ×24 at 0.7500 0.1250 0.5000; neighbours 8 O at 2.34–2.48 Å
Ga ×16 at 0.2500 0.2500 0.2500; neighbours 6 O at 1.98 Å
Si ×24 at 0.0000 0.2500 0.8750; neighbours 4 O at 1.64 Å
O ×96 at 0.5479 0.1541 0.5388; neighbours 1 Si at 1.64 Å, 1 Ga at 1.98 Å, 2 Ca at 2.34–2.48 Å
Volume 212.6 Å³ per formula unit, formation energy −1452 kcal/mol
Same arrangement of atoms: Li3Cr2As3O12, Ca3Al2Ge3O12, Al2W3Si3O12, Mn3Al2Si3O12

Ca2GaSi2O7
Space group P1 (No. 1), 24 atoms in the conventional cell
Cell: a = 4.963 Å, b = 7.700 Å, c = 7.989 Å, α = 86.64 °, β = 86.10 °, γ = 89.54 °
Ca ×1 at 0.4802 0.1711 0.3208; neighbours 8 O at 2.36–3.11 Å
Ca ×1 at 0.5104 0.8337 0.6598; neighbours 7 O at 2.29–2.94 Å
Ca ×1 at 0.4863 0.6577 0.1755; neighbours 8 O at 2.32–3.11 Å
Ca ×1 at 0.4759 0.3304 0.8172; neighbours 7 O at 2.38–2.83 Å
Ga ×1 at 0.0130 0.9919 0.0184; neighbours 4 O at 1.81–1.84 Å
Ga ×1 at 0.8742 0.5035 0.5191; neighbours 3 O at 2.03–2.31 Å
Si ×1 at 0.0081 0.6588 0.8749; neighbours 4 O at 1.58–1.66 Å
Si ×1 at 0.9339 0.3486 0.1012; neighbours 4 O at 1.59–1.67 Å
Si ×1 at 0.0408 0.1254 0.6461; neighbours 4 O at 1.59–1.67 Å
Si ×1 at 0.0414 0.8619 0.3702; neighbours 4 O at 1.60–1.68 Å
O ×1 at 0.1944 0.0624 0.8181; neighbours 1 Si at 1.66 Å, 1 Ga at 1.84 Å, 2 Ca at 2.50–2.67 Å
O ×1 at 0.2180 0.9418 0.1977; neighbours 1 Si at 1.67 Å, 1 Ga at 1.83 Å, 2 Ca at 2.49–2.56 Å
O ×1 at 0.7789 0.1658 0.0696; neighbours 1 Si at 1.65 Å, 1 Ga at 1.81 Å, 2 Ca at 2.41–2.83 Å
O ×1 at 0.7621 0.4234 0.2579; neighbours 1 Si at 1.60 Å, 1 Ga at 2.31 Å, 2 Ca at 2.35–2.41 Å
O ×1 at 0.8521 0.7809 0.0131; neighbours 1 Si at 1.64 Å, 1 Ga at 1.82 Å, 1 Ca at 2.33 Å
O ×1 at 0.9393 0.7328 0.6947; neighbours 1 Si at 1.58 Å, 2 Ca at 2.29–2.94 Å
O ×1 at 0.1720 0.3120 0.5824; neighbours 1 Si at 1.62 Å, 1 Ga at 2.14 Å, 2 Ca at 2.50–2.77 Å
O ×1 at 0.1490 0.6641 0.3904; neighbours 1 Si at 1.61 Å, 1 Ga at 2.03 Å, 1 Ca at 2.32 Å
O ×1 at 0.1741 0.9936 0.5030; neighbours 2 Si at 1.67 Å, 2 Ca at 2.41–2.44 Å
O ×1 at 0.8720 0.4646 0.9254; neighbours 2 Si at 1.66 Å, 2 Ca at 2.46–3.11 Å
O ×1 at 0.3290 0.6464 0.8939; neighbours 1 Si at 1.61 Å, 3 Ca at 2.42–2.63 Å
O ×1 at 0.2517 0.3277 0.1108; neighbours 1 Si at 1.59 Å, 3 Ca at 2.36–2.89 Å
O ×1 at 0.7211 0.1134 0.6692; neighbours 1 Si at 1.59 Å, 3 Ca at 2.38–3.11 Å
O ×1 at 0.7219 0.8879 0.3707; neighbours 1 Si at 1.60 Å, 3 Ca at 2.48–2.75 Å
Volume 152.0 Å³ per formula unit, formation energy −849 kcal/mol

Ca2Ga2SiO7
Space group P2_1 (No. 4), 24 atoms in the conventional cell
Cell: a = 5.100 Å, b = 7.770 Å, c = 7.811 Å, β = 90.66 °
Ca ×2 at 0.9790 0.6504 0.9314; neighbours 7 O at 2.39–2.82 Å
Ca ×2 at 0.0037 0.3323 0.5996; neighbours 8 O at 2.41–2.75 Å
Ga ×2 at 0.4956 0.4983 0.2598; neighbours 4 O at 1.81–1.84 Å
Ga ×2 at 0.5325 0.8596 0.1063; neighbours 4 O at 1.78–1.86 Å
Si ×2 at 0.5618 0.1451 0.3931; neighbours 4 O at 1.59–1.65 Å
O ×2 at 0.3089 0.5233 0.7540; neighbours 1 Si at 1.63 Å, 1 Ga at 1.86 Å, 2 Ca at 2.40–2.46 Å